The Blog of the Frances Perkins Center

Posts Tagged ‘President Obama’

The most interesting thing you don’t know about the deficit

In Legislation Today, Political world on April 14, 2011 at 2:41 pm

Washington scaremongers talking about the deficit have put the fear of China into the American psyche, but does China really “own” the U.S. deficit?

In a revealing article, former Senator Don Riegle and Social Security expert Lori Hansen Riegle let us in on a secret — the largest debt owed by the federal government to any one entity is to Social Security.

We owe it to ourselves. Literally.

Here’s how that works: when the federal government needs to borrow money, it issues Treasury bonds — a special form of IOU. Treasury bonds are considered a very safe investment; many Americans hold them in their retirement accounts. As Riegle and Riegle show with numbers from the U.S. Treasury Department, the largest single holder of Treasury bonds is Social Security. And Social Security is earning interest on those bonds, just like any other investor would. That’s the Social Security “trust fund” you’ve heard so much about.

So, what’s with all the talk about the “bankrupt” trust fund? And what does Social Security have to do with the deficit?

Imagine if you suddenly didn’t have to pay your house mortgage anymore. Wow, that would erase a large chunk of debt from your personal finances. It’s a lovely dream, but that’s all it is — wishful thinking. The bank is relying on you to make good on your loan, and as the foreclosure debacle has shown, you’ll face dire consequences if you don’t.

I can only assume that there are some politicians who are engaging in wishful thinking about the Treasury bonds held by Social Security. Gee, wouldn’t it be great if we didn’t have to make good on those loans… After all, no one less than Timothy Geithner pointed out that “that’s where the money is.”

Well, yes, that’s where it is and a good thing, too. The American workers have been paying into Social Security, their money was invested in Treasury bonds, and when it comes time to retire and rely on their Social Security benefits, that money will be there.

And the interesting thing is, while Social Security doesn’t contribute to the deficit — by law it can’t pay out more money that it has — it holds a large chunk of the debt owed by the federal government.

So, perhaps the deficit hawks are confused. Or maybe they want us to be confused.

Here’s what Riegle and Riegle have to say:

Another argument made by Social Security opponents to raise fear about the national debt is how much our government has borrowed from China. They never mention how much our government has borrowed from Social Security. In fact, the government has borrowed more from the Social Security surplus than it has from any other source in the world, including China. As a result, Social Security now “owns” nearly 18 percent of the federal debt, making it the largest single holder of US debt. The government owes almost twice as much to Social Security as it does to China and Hong Kong.

The text is interrupted here by calculated results:
Crystal structures (computed, ±0.05 eV per atom)

### TaVP
Space group Pnma (No. 62), 12 atoms in the conventional cell
Cell: a = 6.391 Å, b = 3.371 Å, c = 7.663 Å
Ta ×4 at 0.5359 0.7500 0.1666
V ×4 at 0.6377 0.7500 0.5584
P ×4 at 0.7614 0.7500 0.8590
Volume 41.3 Å³ per formula unit, formation energy -2.71 eV per formula unit

### Bi2Rh3S2
Space group C2/m (No. 12), 28 atoms in the conventional cell
Cell: a = 11.232 Å, b = 8.307 Å, c = 7.894 Å, β = 132.90 °
Bi ×4 at 0.4909 0.5000 0.2292
Bi ×4 at 0.0048 0.5000 0.2553
Rh ×4 at 0.2500 0.7500 0.0000
Rh ×4 at 0.0000 0.7257 0.0000
Rh ×4 at 0.7665 0.5000 0.2588
S ×8 at 0.2769 0.7263 0.3138
Volume 134.9 Å³ per formula unit, formation energy -2.55 eV per formula unit

* * *

## Relaxed crystal structures (computed, machine-learned potential, ±1.2 kcal/mol per atom)

Er2Ni17
Space group P6_3/mmc (No. 194), 38 atoms in the conventional cell
Cell: a = 8.221 Å, c = 7.973 Å
Er ×2 at 0.3333 0.6667 0.7500; neighbours 20 Ni at 2.81–3.10 Å
Er ×2 at 0.0000 0.0000 0.2500; neighbours 18 Ni at 2.89–3.20 Å, 2 Er at 3.99 Å
Ni ×12 at 0.8345 0.6690 0.0219; neighbours 9 Ni at 2.38–2.59 Å, 3 Er at 2.98–3.20 Å
Ni ×4 at 0.6667 0.3333 0.6020; neighbours 13 Ni at 2.36–2.69 Å, 1 Er at 2.81 Å
Ni ×6 at 0.0000 0.5000 0.5000; neighbours 10 Ni at 2.37–2.51 Å, 2 Er at 3.10 Å
Ni ×12 at 0.9575 0.6297 0.7500; neighbours 10 Ni at 2.35–2.69 Å, 2 Er at 2.89–2.95 Å
Volume 233.3 Å³ per formula unit, formation energy -82 kcal/mol
Same arrangement of atoms: La2Cd17, Tb2Zn17, Lu2Zn17, Pu2Ni17

NbBO4
Space group I4_1/amd (No. 141), 24 atoms in the conventional cell, origin choice 2
Cell: a = 6.202 Å, c = 5.455 Å
Nb ×4 at 0.0000 0.2500 0.8750; neighbours 8 O at 2.04–2.09 Å
B ×4 at 0.5000 0.7500 0.8750; neighbours 4 O at 1.46 Å
O ×16 at 0.5000 0.5717 0.6992; neighbours 1 B at 1.46 Å, 2 Nb at 2.04–2.09 Å
Volume 52.5 Å³ per formula unit, formation energy -391 kcal/mol
Same arrangement of atoms: USiO4, TmCrO4, TmPO4, ErPO4

Nb2TcFe
Space group Fm-3m (No. 225), 16 atoms in the conventional cell
Cell: a = 6.246 Å
Nb ×8 at 0.7500 0.2500 0.7500; neighbours 4 Fe at 2.70 Å, 4 Tc at 2.70 Å, 6 Nb at 3.12 Å
Fe ×4 at 0.0000 0.0000 0.0000; neighbours 8 Nb at 2.70 Å, 6 Tc at 3.12 Å
Tc ×4 at 0.5000 0.0000 0.0000; neighbours 8 Nb at 2.70 Å, 6 Fe at 3.12 Å
Volume 60.9 Å³ per formula unit, formation energy -17 kcal/mol
Same arrangement of atoms: MgAg2Ga, CrMn2Al, LiPd2Si, TaRu2Zn

In3SnI5
Space group C2/c (No. 15), 72 atoms in the conventional cell
Cell: a = 12.429 Å, b = 12.462 Å, c = 17.361 Å, β = 101.18 °
In ×4 at 0.0000 0.9672 0.2500; neighbours 8 I at 3.32–3.69 Å
In ×8 at 0.1377 0.6058 0.2506; neighbours 8 I at 3.38–3.85 Å
In ×4 at 0.0000 0.2444 0.2500; neighbours 8 I at 3.37–3.84 Å
In ×8 at 0.8212 0.3766 0.4705; neighbours 8 I at 3.39–3.84 Å
Sn ×8 at 0.3009 0.3572 0.4170; neighbours 6 I at 3.04–3.34 Å
I ×8 at 0.0299 0.7768 0.3859; neighbours 1 Sn at 3.16 Å, 5 In at 3.32–3.84 Å
I ×8 at 0.2444 0.3529 0.2389; neighbours 1 Sn at 3.04 Å, 5 In at 3.37–3.58 Å
I ×8 at 0.3610 0.5921 0.3966; neighbours 1 Sn at 3.06 Å, 5 In at 3.38–3.84 Å
I ×8 at 0.7057 0.6119 0.3927; neighbours 2 Sn at 3.28–3.34 Å, 4 In at 3.43–3.67 Å
I ×8 at 0.0541 0.4309 0.4000; neighbours 1 Sn at 3.16 Å, 5 In at 3.42–3.85 Å
Volume 329.7 Å³ per formula unit, formation energy -107 kcal/mol

Ni3Ag
Space group I4/mmm (No. 139), 8 atoms in the conventional cell
Cell: a = 3.658 Å, c = 7.300 Å
Ni ×4 at 0.0000 0.5000 0.2500; neighbours 8 Ni at 2.58 Å, 4 Ag at 2.58 Å

Why aren’t the opponents worried about paying back Social Security — why aren’t they talking about repaying this debt to the American people?

According to the U.S. Treasury Department’s “Monthly Statement of the Public Debt of the United States” (9.30.10), the total debt was $13.562 trillion and was held as follows:

US Holders of Debt

42.1 % — US Individuals and Institutions

17.9 % — Social Security Trust Fund

6.0 % — US Civil Service Retirement Fund

2.1 % — US Military Retirement Fund

Foreign Holders of Debt

11.7 % — Oil Exporting Countries

9.5 % — China and Hong Kong

6.3 % — Japan

1.4 % — United Kingdom

Next comes numbers from a calculation. The text continues afterwards.
~~~
CsGe polymorphs (computed, ±7 meV/atom)

a) P-43n, 77.2 Å³ per formula unit, relative energy 0 meV/atom; a = 13.516 Å
   Cs (0.332, 0.332, 0.332): 6 Ge at 3.72–3.86 Å, 9 Cs at 3.89–4.97 Å
   Cs (0.336, 0.142, 0.065): 6 Ge at 3.59–3.86 Å, 10 Cs at 3.89–5.88 Å
   Ge (0.067, 0.067, 0.067): 3 Ge at 2.57 Å, 6 Cs at 3.72–3.77 Å
   Ge (0.063, 0.316, 0.427): 3 Ge at 2.56–2.59 Å, 6 Cs at 3.59–3.86 Å

b) I4_1/acd, 74.0 Å³ per formula unit, relative energy 5 meV/atom; a = 11.331 Å, c = 18.430 Å; origin choice 2
   Cs (0.644, 0.500, 0.250): 8 Ge at 3.75–3.91 Å, 10 Cs at 3.85–5.67 Å
   Cs (0.619, 0.869, 0.125): 6 Ge at 3.77–3.90 Å, 9 Cs at 3.80–5.49 Å
   Ge (0.559, 0.653, 0.424): 3 Ge at 2.57 Å, 7 Cs at 3.75–3.91 Å

c) Cmcm, 76.5 Å³ per formula unit, relative energy 153 meV/atom; a = 5.643 Å, b = 13.547 Å, c = 4.002 Å
   Cs (0.000, 0.348, 0.750): 7 Ge at 3.71–3.99 Å, 10 Cs at 4.00–5.64 Å
   Ge (0.000, 0.054, 0.750): 2 Ge at 2.48 Å, 7 Cs at 3.71–3.99 Å

---

CsH polymorphs (±0.3 kcal/mol)

A) Pm-3m, 52.8 Å³ per formula unit, relative energy 0.7 kcal/mol
   Cs: 8 H at 3.25 Å
   H: 8 Cs at 3.25 Å
B) Fm-3m, 61.9 Å³ per formula unit, relative energy 0.0 kcal/mol
   Cs: 6 H at 3.14 Å
   H: 6 Cs at 3.14 Å

---

CsH2PO4 polymorphs (±5 kJ/mol)

a) P2_1, 114.7 Å³ per formula unit, relative energy 0.0 kJ/mol; a = 4.912 Å, b = 6.235 Å, c = 7.835 Å, β = 107.1 °
   Cs (0.761, 0.218, 0.238): 13 O at 3.08–3.91 Å
   P (0.710, 0.232, 0.743): 4 O at 1.50–1.58 Å
   H (0.546, 0.985, 0.533): 1 O at 1.01 Å
   H (0.174, 0.224, 0.862): 1 O at 0.99 Å
   O (0.719, 0.017, 0.637): 1 H at 1.01 Å, 1 P at 1.58 Å, 3 Cs at 3.08–3.43 Å
   O (0.712, 0.422, 0.625): 1 P at 1.51 Å, 3 Cs at 3.10–3.38 Å
   O (0.526, 0.726, 0.172): 1 P at 1.50 Å, 3 Cs at 3.11–3.36 Å
   O (0.997, 0.220, 0.899): 1 H at 0.99 Å, 1 P at 1.57 Å, 4 Cs at 3.20–3.91 Å
b) P2_1/c, 114.4 Å³ per formula unit, relative energy 0.0 kJ/mol; a = 4.913 Å, b = 6.228 Å, c = 15.647 Å, β = 107.1 °
   Cs (0.260, 0.752, 0.619): 13 O at 3.08–3.90 Å
   P (0.789, 0.265, 0.629): 4 O at 1.50–1.58 Å
   H (0.325, 0.258, 0.569): 1 O at 0.99 Å
   H (0.046, 0.519, 0.766): 1 O at 1.01 Å
   O (0.025, 0.259, 0.586): 1 P at 1.50 Å, 3 Cs at 3.11–3.35 Å
   O (0.502, 0.253, 0.550): 1 H at 0.99 Å, 1 P at 1.57 Å, 4 Cs at 3.20–3.90 Å
   O (0.787, 0.456, 0.687): 1 P at 1.51 Å, 3 Cs at 3.10–3.37 Å
   O (0.780, 0.050, 0.682): 1 H at 1.01 Å, 1 P at 1.58 Å, 3 Cs at 3.08–3.42 Å
c) P2_1, 114.3 Å³ per formula unit, relative energy 0.0 kJ/mol; a = 4.912 Å, b = 6.233 Å, c = 7.827 Å, β = 107.5 °
   Cs (0.759, 0.244, 0.239): 13 O at 3.08–3.87 Å
   P (0.288, 0.758, 0.257): 4 O at 1.50–1.58 Å
   H (0.823, 0.750, 0.137): 1 O at 0.99 Å
   H (0.546, 0.011, 0.533): 1 O at 1.01 Å
   O (0.999, 0.745, 0.100): 1 H at 0.99 Å, 1 P at 1.57 Å, 4 Cs at 3.21–3.87 Å
   O (0.523, 0.752, 0.173): 1 P at 1.50 Å, 3 Cs at 3.10–3.36 Å
   O (0.286, 0.948, 0.375): 1 P at 1.51 Å, 3 Cs at 3.10–3.38 Å
   O (0.720, 0.042, 0.637): 1 H at 1.01 Å, 1 P at 1.58 Å, 3 Cs at 3.08–3.42 Å

---

CsH3Se2O8 polymorphs (±9 kJ/mol)

1) P2_1/c, 209.0 Å³ per formula unit, energy above the lowest 144.7 kJ/mol; a = 8.000 Å, b = 12.434 Å, c = 8.406 Å, β = 90.1 °
   Cs: 11 O at 3.00–3.65 Å
   H: 1 O at 0.98–1.01 Å
   Se: 3 to 4 O at 1.61–1.81 Å
   O: 0 to 1 Se at 1.61–1.81 Å, 1 to 2 Cs at 3.00–3.65 Å, 0 to 1 O at 1.45 Å, 0 to 1 H at 0.98–1.01 Å

2) P2_1/c, 204.4 Å³ per formula unit, energy above the lowest 0.0 kJ/mol; a = 7.675 Å, b = 12.865 Å, c = 8.306 Å, β = 94.3 °
   Cs: 12 O at 3.06–3.92 Å
~~~
-- end --

1.3 % — Brazil

1.6 % — All other foreign countries

The deficit is a concern. All U.S. debt must be covered. There’s no question about that. But let’s be clear. We can’t make China the bogeyman here.  The federal government has overspent in the last decade, thanks to two wars, a huge tax cut for the wealthy, and an unregulated banking industry that led to a global recession. The deficit came about because of a schism between two views of what the government’s (i.e. the people’s) responsibility is. As President Obama said in his speech yesterday:

Part of this American belief that we are all connected also expresses itself in a conviction that each one of us deserves some basic measure of security. We recognize that no matter how responsibly we live our lives, hard times or bad luck, a crippling illness or a layoff, may strike any one of us. “There but for the grace of God go I,” we say to ourselves, and so we contribute to programs like Medicare and Social Security, which guarantee us health care and a measure of basic income after a lifetime of hard work; unemployment insurance, which protects us against unexpected job loss; and Medicaid, which provides care for millions of seniors in nursing homes, poor children, and those with disabilities. We are a better country because of these commitments. I’ll go further – we would not be a great country without those commitments.

Riegle and Riegle close their article with a view from the other side:

 House Republican Majority Leader Eric Cantor (R-VA) provided some insight to their Social Security views in a recent NPR interview when he was talking about Social Security and said, “We are going to have to come to grips with the fact that these programs cannot exist if we want America to be what we want it to be.”

Luckily, poll after poll shows that Americans of all political persuasions do not want Social Security to fail. Let’s be vigilant and make sure that tax investments that each and every one of us pays at work into the Social Security system are well managed and cashed in for full value as mature U.S. Treasury bonds.

Time to think big like a Roosevelt

In Biography, New Deal Legislation on June 8, 2010 at 4:08 pm

Photo of an illustrated pillow from Michigan.

Robert Reich, who is a member of the Frances Perkins Center’s advisory committee, suggested on Sunday on his blog that something good could potentially come out of the awful catastrophe of the oil spill in the Gulf — jobs. Here’s a quote:

Friday’s job report was awful. For most new high school and college grads finding a job is harder than ever. Meanwhile, states are cutting summer jobs for disadvantaged young people. What to do with this army of young unemployed? Send them to the Gulf to clean up beaches and wetlands, and send the bill to BP.

…we’ve got hundreds of thousands of young people sitting on their hands right now because they can’t find jobs. Many are from affected coastal areas, where the tourist and fishing industries have been decimated by the spill.

The President should order BP to establish a $5 billion clean-up fund, and immediately put America’s army of unemployed young people to work saving the Gulf coast. Call it the new Civilian Conservation Corps.

Today, Laura Flanders, in her blog The Notion on The Nation’s website, takes it one step further. In her diary, Learning from Roosevelt(s), she says:

Obama could don the mantle of two Roosevelts at once. … Channel Teddy Roosevelt and stick it to the polluters and channel FDR and put people back to work — and create programs that create goodwill for generations.

President Franklin Roosevelt created the Civilian Conservation Corps and  asked Frances Perkins to administer it, eventually putting three million young men and women to work from 1933 to 1942 building enduring landmarks that are cherished today. I hope President Obama will be inspired to think BIG like a Roosevelt. It’s the only way to tackle these two HUGE problems–the oil spill and pernicious unemployment.

Administrations are more than one “great man”

In Biography on April 18, 2009 at 7:50 am

The American Prospect has an interesting article by Lizabeth Cohen, “Team of Rivals Redux.” Cohen, chair of the History department at Harvard, compares the jockeying of advisors within the FDR administration to the supposed jockeying going on within the Obama administration.

As David Axelrod, Rahm Emanuel, Timothy Geithner, Christina Romer, Eric Holder, and the rest of the gang are becoming household names — Hillary Clinton and Larry Summers already were before they signed up — interest is growing in how they are jockeying for turf and adapting to the pressures the administration now faces. Roosevelt watchers no doubt wondered the same about the people he brought together at the top of his administration.

In this context, Cohen reviews the two recent books about the Roosevelt days, Nothing to Fear by Adam Cohen and The Woman Behind the New Deal by Kirstin Downey.

As we watch Roosevelt’s team maneuver for power, criticize one another to their boss, and fight it out in Cabinet meetings as well as behind the scenes, we come to realize something to be alert to in the Obama administration. An effective captain of a team of rivals, like FDR, prods his fiercely competitive players to argue with one another to strengthen his own ability to make well-informed decisions. Current Cabinet members beware!

Perkins’ experience demonstrates how complex the relationship between a loyal adviser and the president can be. She had a close connection with Roosevelt, often irking her Cabinet colleagues by managing to get a private word with FDR right after Cabinet meetings recessed. But that access did not always enable her to prevail. She sometimes lost control over programs she felt rightfully belonged to the Labor Department, most notably over immigration, naturalization, and deportation as Nazism spread in Europe and later as fears of communist infiltration raged at home. She was personally hurt that the president failed to come to her defense in 1939 when a committee in the House of Representatives red-baited her for refusing to deport the radical longshoreman Harry Bridges.

Reviewer Cohen points out that writing about history often focuses on a singular figure such as George Washington,

Yet Downey’s and Cohen’s impressive ability to bring these five New Deal figures to life reminds us that administrations are made by more than the great man — someday it will be a great woman — elected by the voters.

President Obama quotes Frances Perkins during signing ceremony

In Events on March 11, 2009 at 3:55 pm

Today, while signing an executive order creating the Council on Women and Girls, President Obama specifically cited Frances Perkins:

In the end, while many of the challenges women and girls face are new, the work of this Council is not — it’s been with us for generations. Frances Perkins, who was President Franklin Roosevelt’s Secretary of Labor, and the first woman to serve in the Cabinet — a great hero of the New Deal — described it well when she said, “I had a kind of duty to other women to walk in and sit down on the chair that was offered, and so establish the rights of others long hence and far distant in geography to sit in the high seats.” To sit in the high seats.

The rest of his remarks are equally interesting. Go to Lynn Sweet’s The Scoop from Washington to read them and see some photos. Here’s another quote that I liked especially:

That, above all, is the true purpose of our government. Not to guarantee our success, but to ensure that in America, all things are still possible for all people. Not to solve all our problems, but to ensure that we all have the chance to pursue our own version of happiness. To give our daughters the chance to achieve as greatly as the women who join us today. That’s the impact our government can have.

Frances would have liked to hear those words. I sure did.

[Click on the video to watch it.]

Pres. Obama announces Council on Women and Children

Daytime TV

In Legislation Today on January 29, 2009 at 11:51 am

It was fun to watch President Obama sign the Lilly Ledbetter Fair Pay Restoration Act, with Lilly Ledbetter herself at his side. Michelle Obama attended the signing, along with the bill’s co-sponsors, labor leaders, and others. I noticed Senator Olympia Snowe smiling broadly in the group of co-sponsors behind the president. You can watch it yourself and smile, too:

Is there a “hold” on Hilda Solis?

In Uncategorized on January 26, 2009 at 2:39 pm

The Health, Education, Labor, and Pensions (HELP) Committee has not yet voted to send Congresswoman Hilda Solis’s nomination as Obama’s labor secretary to the floor. The nomination was announced on December 19th, and since then, a number of other cabinet positions have been voted on. So what’s the hold up with Secretary-designate Solis?

A “hold” is when a senator on the committee anonymously “blackballs” a nominee, which effectively stops the nomination process in its tracks. Technically, a hold can’t be placed until after a nominee is voted out of committee, and Solis hasn’t even gotten that far.

But some are speculating that a hold has been threatened by Republicans who don’t like Solis’s strong endorsement of the Employee Free Choice Act (EFCA).

But here’s the problem for the Republicans on the HELP committee: President Obama is also a strong supporter of  EFCA. And he’s not going to nominate a secretary of labor who isn’t.

Teddy Partridge, in “Who Owns the Holdup on Hilda?” which appeared yesterday in firedoglake, has this to say:

The GOP needs to understand that Barack Obama voted for the Employee Free Choice Act (which the Chamber of Commerce calls “card check” instead of “Majority Sign-Up”) and his Labor Secretary-designate, Hilda Solis, co-sponsored EFCA in the House. The GOP needs to face facts: this new Administration favors EFCA. A delay in confirming the Labor Secretary doesn’t, and won’t, change that.

Here’s a video put out by SEIU that demonstrates the Administration’s support for EFCA:

And finally, Alternet has this post today: “A Historic Opportunity: Hilda Solis and the Financial Crisis” by Andrew Thomaides. Here’s an excerpt:

Like Frances Perkins, Hilda Solis is also a very passionate, serious, and courageous leader and also happens to be the most progressive appointee in the cabinet of the new administration. She has deep ties to organized labor, the immigrant community, and movements for environmental justice. With the right amount of grassroots support and pressure, Solis could make a serious contribution to the formulation of progressive legislation that would greatly impact and improve the daily lives of the majority of Americans long into the future. The financial crisis the Obama administration has inherited is the greatest of our time. It presents the same opportunities that were there in 1933 when Frances Perkins and FDR took over the White House and created the modern welfare state, bringing the US out of the Great Depression and into the 20th century socially and economically.

Let’s hope the HELP Committee and the full Senate move quickly to approve Solis’s nomination.